In these Behind the Magic series, we give an overview of what we worked on the month before. Please be warned that the contents might get a little technical now and then.
Happy new year to you all! I hope you had a wonderful time with your friends & family and Homey.
Homey v2.0
Homey v2.0 has been available as experimental update for a month and in 11 updates we've fixed almost all issues. With only a few remaining, it's almost ready to be released as a stable update, which means everyone can download the free update.
More than 1500 Homeys have joined the public beta of v2.0, and we've received a ton of useful data and issue reports. Truth be told, it was hard work to keep up with all the e-mails. I'd like to shout out to all bèta testers that reported their findings, but also their feedback and compliments.
Our support team did a great job by handling this influx of e-mails. By doing their work amazing our development team could solve these issues at an incredible speed.
Fun fact: in the first few days, when all Homeys connected to our cloud, we had a few issues because too many Homeys connected at the same time. Oops! But that's why we test. Now that we've solved that issue, our servers are handling the traffic very, very well:

We have released Homey Insights, available on on desktop and mobile. Homey v2.0 users can get satisfy their inner data nerd by viewing all of their home's statistics. By using it I've already found that my power-hungry fridge is ready for replacement...

On the back-end we've completely redesigned Insights. The big problem with the old solution was that the database just kept growing over time.
Insights in Homey v2.0 keeps your data for years, by averaging data over time to reduce disk space. For example, if you look at an energy monitor's log two years ago, you'll see an average per day. And if you look at the last hour, you'll see a value every five seconds.
A log, which is automatically created for Devices and Variables, now has a fixed amount of disk space, meaning a virtual unlimited number of logs.
Many of our apps have been updated to make full use of Homey's new features. Some app updates are already available straight away and some are currently in bèta, waiting for the Homey v2.0 release.
Now that we have ensured that Homey v2.0 works very well, it is time to freeze it's feature set. We are taking the coming week to update the developer documentation for the Apps SDK. With Homey v2.0, most apps should be compatible already. We encourage developers to check if their apps still look great in the new interface and tweak their app accordingly.
As a start, a capability and device class reference has already been added on Homey Developer.

For developers creating OAuth2-based apps, a new module homey-oauth2app has been created to lift the hard work. We will document this module as soon™ as possible.
— Emile

== To do ==
Copy the lines further on exactly.

== Input ==
'''
# Effects of one substituent (calculated, gas phase, 298.15 K, ±2 kJ/mol)

## Bond dissociation enthalpy

substituent: molecule; product; bond dissociation enthalpy (kJ/mol)
cyclopropyl: CC(=O)CNS(=O)(=O)c1cccc(C2CC2)c1; CC(=O)CN[S](=O)=O + [c]1cccc(C2CC2)c1; 359
vinyl: C=Cc1cccc(S(=O)(=O)NCC(C)=O)c1; C=Cc1c[c]ccc1 + CC(=O)CN[S](=O)=O; 361
amino: CC(=O)CNS(=O)(=O)c1cccc(N)c1; CC(=O)CN[S](=O)=O + Nc1c[c]ccc1; 362
methylsulfonyl: CC(=O)CNS(=O)(=O)c1cccc(S(C)(=O)=O)c1; CC(=O)CN[S](=O)=O + CS(=O)(=O)c1c[c]ccc1; 365
acetamido: CC(=O)CNS(=O)(=O)c1cccc(NC(C)=O)c1; CC(=O)CN[S](=O)=O + CC(=O)Nc1c[c]ccc1; 368

4-methylphenyl: Cc1ccc(C(O)(C#N)CS)cc1; Cc1ccc([C](O)C#N)cc1 + [CH2]S; 269
methylthio: CSC(O)(C#N)CS; CS[C](O)C#N + [CH2]S; 299
2-hydroxyethyl: N#CC(O)(CS)CCO; N#C[C](O)CCO + [CH2]S; 301
cyclobutyl: N#CC(O)(CS)C1CCC1; N#C[C](O)C1CCC1 + [CH2]S; 306
trifluoromethyl: N#CC(O)(CS)C(F)(F)F; N#C[C](O)C(F)(F)F + [CH2]S; 309

## Oxime formation with NO

substituent: molecule; product; reaction enthalpy (kJ/mol)
trifluoromethyl: O=C1CCC1C(F)(F)F; ON=C1CCC1C(F)(F)F + O; -38
propargyl: C#CCC1CCC1=O; C#CCC1CCC1=NO + O; -35
vinyl: C=CC1CCC1=O; C=CC1CCC1=NO + O; -34
4-pyridyl: O=C1CCC1c1ccncc1; ON=C1CCC1c1ccncc1 + O; -33
4-methoxyphenyl: COc1ccc(C2CCC2=O)cc1; COc1ccc(C2CCC2=NO)cc1 + O; -32

* * *

# Calculated tautomeric equilibria (gas phase, 298.15 K, ±0.03 eV)

| tautomer A | tautomer B | ΔH (A to B) (eV) | ΔG (A to B) (eV) |
| --- | --- | --- | --- |
| COC(=O)c1cnc(C(C)=O)cn1 | C=C(O)c1cnc(C(=O)OC)cn1 | 0.329 | 0.367 |
| COC(=O)c1cnc(C(C)C)cn1 | COC(=O)C1=CNC(=C(C)C)C=N1 | 0.749 | 0.720 |
| COC(=O)c1cnc(C(C)C)cn1 | COC(=O)C1C=NC(=C(C)C)C=N1 | 1.016 | 1.006 |
| COC(=O)c1cnc(C(C)C)cn1 | COC(O)=c1cnc(=C(C)C)cn1 | 1.569 | 1.544 |
| COC(=O)c1cnc(C2CC2)cn1 | COC(=O)C1C=NC(=C2CC2)C=N1 | 1.646 | 1.628 |
| COC(=O)c1cnc(C2CC2)cn1 | COC(=O)C1=CNC(=C2CC2)C=N1 | 1.267 | 1.235 |
| COC(=O)c1cnc(C2CC2)cn1 | COC(O)=c1cnc(=C2CC2)cn1 | 1.893 | 1.875 |
| COC(=O)c1cnc(Cc2ccccc2)cn1 | COC(=O)C1=CNC(=Cc2ccccc2)C=N1 | 0.552 | 0.555 |
| COC(=O)c1cnc(Cc2ccccc2)cn1 | COC(O)=c1cnc(=Cc2ccccc2)cn1 | 1.155 | 1.157 |
| COC(=O)c1cnc(Cc2ccccc2)cn1 | COC(=O)C1C=NC(=Cc2ccccc2)C=N1 | 0.972 | 0.977 |
| COC(=O)c1cnc(NC(C)=O)cn1 | C=C(O)N=c1cnc(C(=O)OC)c[nH]1 | 1.368 | 1.411 |
| COC(=O)c1cnc(NC(C)=O)cn1 | C=C(O)Nc1cnc(C(=O)OC)cn1 | 0.910 | 0.953 |
| COC(=O)c1cnc(NC(C)=O)cn1 | COC(=O)c1c[nH]c(=NC(C)=O)cn1 | 0.359 | 0.388 |
| COC(=O)c1cnc(NC(C)=O)cn1 | COC(O)=C1C=NC(=NC(C)=O)C=N1 | 1.560 | 1.568 |
'''

== Result ==
# Effects of one substituent (calculated, gas phase, 298.15 K, ±2 kJ/mol)

## Bond dissociation enthalpy

substituent: molecule; product; bond dissociation enthalpy (kJ/mol)
cyclopropyl: CC(=O)CNS(=O)(=O)c1cccc(C2CC2)c1; CC(=O)CN[S](=O)=O + [c]1cccc(C2CC2)c1; 359
vinyl: C=Cc1cccc(S(=O)(=O)NCC(C)=O)c1; C=Cc1c[c]ccc1 + CC(=O)CN[S](=O)=O; 361
amino: CC(=O)CNS(=O)(=O)c1cccc(N)c1; CC(=O)CN[S](=O)=O + Nc1c[c]ccc1; 362
methylsulfonyl: CC(=O)CNS(=O)(=O)c1cccc(S(C)(=O)=O)c1; CC(=O)CN[S](=O)=O + CS(=O)(=O)c1c[c]ccc1; 365
acetamido: CC(=O)CNS(=O)(=O)c1cccc(NC(C)=O)c1; CC(=O)CN[S](=O)=O + CC(=O)Nc1c[c]ccc1; 368

4-methylphenyl: Cc1ccc(C(O)(C#N)CS)cc1; Cc1ccc([C](O)C#N)cc1 + [CH2]S; 269
methylthio: CSC(O)(C#N)CS; CS[C](O)C#N + [CH2]S; 299
2-hydroxyethyl: N#CC(O)(CS)CCO; N#C[C](O)CCO + [CH2]S; 301
cyclobutyl: N#CC(O)(CS)C1CCC1; N#C[C](O)C1CCC1 + [CH2]S; 306
trifluoromethyl: N#CC(O)(CS)C(F)(F)F; N#C[C](O)C(F)(F)F + [CH2]S; 309

## Oxime formation with NO

substituent: molecule; product; reaction enthalpy (kJ/mol)
trifluoromethyl: O=C1CCC1C(F)(F)F; ON=C1CCC1C(F)(F)F + O; -38
propargyl: C#CCC1CCC1=O; C#CCC1CCC1=NO + O; -35
vinyl: C=CC1CCC1=O; C=CC1CCC1=NO + O; -34
4-pyridyl: O=C1CCC1c1ccncc1; ON=C1CCC1c1ccncc1 + O; -33
4-methoxyphenyl: COc1ccc(C2CCC2=O)cc1; COc1ccc(C2CCC2=NO)cc1 + O; -32

* * *

# Calculated tautomeric equilibria (gas phase, 298.15 K, ±0.03 eV)

| tautomer A | tautomer B | ΔH (A to B) (eV) | ΔG (A to B) (eV) |
| --- | --- | --- | --- |
| COC(=O)c1cnc(C(C)=O)cn1 | C=C(O)c1cnc(C(=O)OC)cn1 | 0.329 | 0.367 |
| COC(=O)c1cnc(C(C)C)cn1 | COC(=O)C1=CNC(=C(C)C)C=N1 | 0.749 | 0.720 |
| COC(=O)c1cnc(C(C)C)cn1 | COC(=O)C1C=NC(=C(C)C)C=N1 | 1.016 | 1.006 |
| COC(=O)c1cnc(C(C)C)cn1 | COC(O)=c1cnc(=C(C)C)cn1 | 1.569 | 1.544 |
| COC(=O)c1cnc(C2CC2)cn1 | COC(=O)C1C=NC(=C2CC2)C=N1 | 1.646 | 1.628 |
| COC(=O)c1cnc(C2CC2)cn1 | COC(=O)C1=CNC(=C2CC2)C=N1 | 1.267 | 1.235 |
| COC(=O)c1cnc(C2CC2)cn1 | COC(O)=c1cnc(=C2CC2)cn1 | 1.893 | 1.875 |
| COC(=O)c1cnc(Cc2ccccc2)cn1 | COC(=O)C1=CNC(=Cc2ccccc2)C=N1 | 0.552 | 0.555 |
| COC(=O)c1cnc(Cc2ccccc2)cn1 | COC(O)=c1cnc(=Cc2ccccc2)cn1 | 1.155 | 1.157 |
| COC(=O)c1cnc(Cc2ccccc2)cn1 | COC(=O)C1C=NC(=Cc2ccccc2)C=N1 | 0.972 | 0.977 |
| COC(=O)c1cnc(NC(C)=O)cn1 | C=C(O)N=c1cnc(C(=O)OC)c[nH]1 | 1.368 | 1.411 |
| COC(=O)c1cnc(NC(C)=O)cn1 | C=C(O)Nc1cnc(C(=O)OC)cn1 | 0.910 | 0.953 |
| COC(=O)c1cnc(NC(C)=O)cn1 | COC(=O)c1c[nH]c(=NC(C)=O)cn1 | 0.359 | 0.388 |
| COC(=O)c1cnc(NC(C)=O)cn1 | COC(O)=C1C=NC(=NC(C)=O)C=N1 | 1.560 | 1.568 |